6 Things I’ve Learned About Friendship and Divorce
They also know that divorce tests friendships. Some rise; others fall. During a divorce, the shifting nature of your friendships can feel like another loss or abandonment to navigate. This was actually one of the most difficult pieces for me during my own divorce. I didn’t know where my friends — particularly mutual friends — stood on the divorce, or, frankly, on me. If I knew then what I know now, I would have navigated things differently.
In one study of 123 couples and 58 divorced people, researchers found that “almost two-thirds said they had couple friends who divorced or broke up. Over half said that the friendship ended with one person and one in eight said it ended with both; in about one-third both friendships were reportedly maintained.” So, the research backs up what my clients and I have experienced. Divorce can impact the dynamic in any relationship, and not all of them make it. As is so often the case, my clients have taught me much about what you can do to help your friends be your friends when you are going through a divorce.
Here is their wisdom so you don’t have to learn it the hard way on your own:
1. Resist the instinct to cocoon.
“Ugh, I avoided all our mutual friends I guess because I was afraid they would take her side. Then I was aggravated that they were hanging out with her — even though she had reached out to them and I didn’t. If I had to do it over, I would bite the bullet and stay in touch.”
Reach out to your friends instead of avoiding them out of fear that they will pick sides or judge you harshly.
2. Acknowledge the issue.
“I’m still friends with the people I talked to early on about my fear of losing their friendship.”
As Dr. Geoffrey Grief explains, “Having clear communication about the nature of the newly shifting relationship between old friends can give everyone a road map about where to go in the future.” Share with them your desire to stay friends, and tell then that you will not try to make them choose sides.
3. Resist the temptation to make them choose sides in your divorce.
“I would catch myself wanting them to tell me that I was right, that he was wrong. I knew it was unfair to do to them, but I really struggled with it.”
This is really hard. Do it anyway.
Unrelated to the article above, a data listing:
~~~
Relaxed crystal structures (calculated, machine-learned potential, ±0.03 eV per atom)

### Li2CoP4O12
Space group P2_1/c (No. 14), 38 atoms in the conventional cell
Cell: a = 7.335 Å, b = 8.867 Å, c = 8.485 Å, β = 123.58 °
Li ×4; neighbours 4 O at 1.83–2.21 Å
Co ×2; neighbours 6 O at 2.08–2.14 Å
P ×4; neighbours 4 O at 1.47–1.60 Å
P ×4; neighbours 4 O at 1.49–1.59 Å
O ×4; neighbours 1 P at 1.47 Å, 1 Li at 1.83 Å
O ×4; neighbours 1 P at 1.49 Å, 1 Co at 2.14 Å, 1 Li at 2.21 Å
O ×4; neighbours 1 P at 1.49 Å, 1 Co at 2.08 Å, 1 Li at 2.08 Å
O ×4; neighbours 2 P at 1.56–1.57 Å
O ×4; neighbours 2 P at 1.59 Å
O ×4; neighbours 1 P at 1.49 Å, 1 Li at 2.01 Å, 1 Co at 2.08 Å
Volume 229.9 Å³ per formula unit, formation energy -45.26 eV per formula unit

---

### Li2CoP2O7
Space group P-1 (No. 2), 24 atoms in the conventional cell
Cell: a = 4.978 Å, b = 6.778 Å, c = 8.665 Å, α = 112.01 °, β = 91.74 °, γ = 109.15 °
Li ×2; neighbours 4 O at 1.95–2.09 Å
Li ×2; neighbours 5 O at 2.00–2.38 Å
Co ×2; neighbours 5 O at 2.02–2.12 Å
P ×2; neighbours 4 O at 1.50–1.58 Å
P ×2; neighbours 4 O at 1.51–1.61 Å
O ×2; neighbours 1 P at 1.52 Å, 1 Co at 2.02 Å, 1 Li at 2.38 Å
O ×2; neighbours 1 P at 1.50 Å, 1 Co at 2.04 Å, 1 Li at 2.06 Å
O ×2; neighbours 1 P at 1.54 Å, 2 Li at 1.96–2.10 Å, 1 Co at 2.12 Å
O ×2; neighbours 1 P at 1.52 Å, 1 Li at 1.95 Å, 1 Co at 2.06 Å
O ×2; neighbours 1 P at 1.52 Å, 3 Li at 1.98–2.09 Å
O ×2; neighbours 2 P at 1.58–1.61 Å
O ×2; neighbours 1 P at 1.51 Å, 1 Li at 2.00 Å, 1 Co at 2.08 Å
Volume 126.1 Å³ per formula unit, formation energy -28.58 eV per formula unit
~~~
4. Sometimes keep it light — the topic in your friendship shouldn’t always be your divorce.
A year after my own divorce I had a buddy going through a divorce. All he wanted to talk about was why I thought his wife left him — we could never just sit and have a beer. I realized that I had done the exact same thing to my friends when I was in the middle of my divorce.
Venting when you are going through something big is natural, but be mindful that friendship is a two-way street. Make room to talk about your friend’s life and lighter subject matter. As an added bonus, this will help take your mind off of your divorce.
5. Find a good therapist — you need someone to talk to about your divorce other than your friends.
“Dr. XXXX basically saved my friendship with my best friend. Once I started seeing her, I could talk to her instead of dumping everything on him all the time. Plus, she gave me actual suggestions of how to handle things instead of just commiserating with me, and whenever I followed her advice, it worked.”
It can be tempting to rely on friends for advice, but remember that they aren’t trained professionals. A mental health professional can provide a safe, neutral space, free of judgment, to help you understand both your feelings and behaviors related to the end of your relationship and the shifting dynamics that will inevitably occur after the split. Talking with a qualified therapist will both help you through your divorce and help keep your friendships, friendships.
6. Keep legal discussions between you and your lawyer.
“If I could tell people only one thing it’s not to get caught up in what friends and family say will happen or should happen. I ultimately figured out that basically everything they told me was wrong, but it really made me question myself and made it hard to make a decision.”
We have previously shared our client’s tip about being careful about listening to friends’ “legal” advice. If you leave legal talk between you and your attorney, you and your friends will both be better for it.
Freed Marcroft’s attorneys guide select clients through the legal aspects of divorce while remaining mindful of their overall wellness.
To discuss our helping with your situation, contact us today either here or by phone.